**To do**
Give each line below that contains "unit".

**Input**
____________
Relaxed crystal structures (calculated, ±0.03 eV per atom)

NiMn2O3
Space group Immm (No. 71), 12 atoms in the conventional cell
Cell: a = 3.066 Å, b = 4.340 Å, c = 9.185 Å
Mn ×4 at 0.0000 0.0000 0.1658; neighbours 6 O at 2.16–2.23 Å
Ni ×2 at 0.0000 0.0000 0.5000; neighbours 6 O at 2.11–2.17 Å
O ×2 at 0.5000 0.0000 0.0000; neighbours 4 Mn at 2.16 Å, 2 Ni at 2.17 Å
O ×4 at 0.0000 0.5000 0.1578; neighbours 2 Ni at 2.11 Å, 4 Mn at 2.17–2.23 Å
Volume 61.1 Å³ per formula unit, formation energy -10.58 eV per formula unit

NiMn2O14
Space group P1 (No. 1), 17 atoms in the conventional cell
Cell: a = 5.623 Å, b = 6.490 Å, c = 7.168 Å, α = 112.32 °, β = 104.53 °, γ = 94.92 °
Mn ×1 at 0.5283 0.2865 0.6154; neighbours 5 O at 1.58–2.64 Å
Mn ×1 at 0.9577 0.6725 0.3592; neighbours 5 O at 1.58–2.67 Å
Ni ×1 at 0.6300 0.0955 0.1474; neighbours 6 O at 1.93–2.28 Å
O ×1 at 0.2381 0.2520 0.5939; neighbours 1 Mn at 1.59 Å
O ×1 at 0.5793 0.0964 0.4047; neighbours 1 Mn at 1.66 Å, 1 Ni at 1.93 Å
O ×1 at 0.6545 0.5375 0.6702; neighbours 1 Mn at 1.58 Å
O ×1 at 0.6853 0.2401 0.8406; neighbours 1 O at 1.33 Å, 1 Mn at 1.78 Å
O ×1 at 0.8734 0.8475 0.5423; neighbours 1 Mn at 1.58 Å
O ×1 at 0.2555 0.7086 0.4222; neighbours 1 Mn at 1.59 Å
O ×1 at 0.8174 0.4084 0.2702; neighbours 1 Mn at 1.63 Å, 1 Ni at 1.95 Å
O ×1 at 0.8541 0.7353 0.1333; neighbours 1 O at 1.35 Å, 1 Mn at 1.79 Å
O ×1 at 0.1929 0.7397 0.8538; neighbours 1 O at 1.21 Å
O ×1 at 0.2332 0.3510 0.0116; neighbours 1 O at 1.21 Å
O ×1 at 0.9214 0.9541 0.1669; neighbours 1 O at 1.35 Å, 1 Ni at 1.95 Å, 1 Mn at 2.67 Å
O ×1 at 0.2727 0.2394 0.1139; neighbours 1 O at 1.21 Å, 1 Ni at 2.28 Å
O ×1 at 0.3782 0.7759 0.0002; neighbours 1 O at 1.21 Å, 1 Ni at 2.12 Å
O ×1 at 0.5797 0.0553 0.8526; neighbours 1 O at 1.33 Å, 1 Ni at 1.97 Å, 1 Mn at 2.64 Å
Volume 229.4 Å³ per formula unit, formation energy -8.00 eV per formula unit

NiMn2O6
Space group Cmce (No. 64), 36 atoms in the conventional cell
Cell: a = 8.506 Å, b = 4.894 Å, c = 9.009 Å
Mn ×8 at 0.6665 0.0000 0.5000; neighbours 6 O at 1.90 Å
Ni ×4 at 0.5000 0.5000 0.5000; neighbours 6 O at 1.87 Å
O ×16 at 0.8352 0.6643 0.1059; neighbours 1 Ni at 1.88 Å, 2 Mn at 1.90 Å
O ×8 at 0.5000 0.1705 0.3944; neighbours 1 Ni at 1.87 Å, 2 Mn at 1.90 Å
Volume 93.8 Å³ per formula unit, formation energy -12.88 eV per formula unit

NiMn3O8
Space group R-3m (No. 166), 36 atoms in the conventional cell
Cell: a = 5.665 Å, c = 13.653 Å
Mn ×9 at 0.8333 0.1667 0.1667; neighbours 6 O at 1.90 Å
Ni ×3 at 0.6667 0.3333 0.3333; neighbours 6 O at 1.88 Å
O ×18 at 0.8515 0.7030 0.9134; neighbours 1 Ni at 1.88 Å, 2 Mn at 1.90 Å
O ×6 at 0.6667 0.3333 0.0953; neighbours 3 Mn at 1.90 Å
Volume 126.5 Å³ per formula unit, formation energy -18.04 eV per formula unit

NiMnO3
Space group C2/m (No. 12), 20 atoms in the conventional cell
Cell: a = 9.340 Å, b = 3.795 Å, c = 6.539 Å, β = 117.17 °
Mn ×4 at 0.8238 0.0000 0.4019; neighbours 6 O at 1.75–2.01 Å
Ni ×4 at 0.5242 0.0000 0.7985; neighbours 5 O at 1.94–2.14 Å
O ×4 at 0.6714 0.0000 0.5409; neighbours 3 Mn at 1.93–2.01 Å, 1 Ni at 2.14 Å
O ×4 at 0.9761 0.0000 0.2935; neighbours 2 Mn at 1.86–2.01 Å, 2 Ni at 1.99 Å
O ×4 at 0.8425 0.5000 0.8716; neighbours 1 Mn at 1.75 Å, 2 Ni at 1.94–1.96 Å
Volume 51.6 Å³ per formula unit, formation energy -7.42 eV per formula unit

Ni3MnO4
Space group Cmmm (No. 65), 16 atoms in the conventional cell
Cell: a = 5.966 Å, b = 8.452 Å, c = 2.995 Å
Mn ×2 at 0.5000 0.0000 0.5000; neighbours 6 O at 2.15 Å
____________

**Result**
Volume 61.1 Å³ per formula unit, formation energy -10.58 eV per formula unit
Volume 229.4 Å³ per formula unit, formation energy -8.00 eV per formula unit
Volume 93.8 Å³ per formula unit, formation energy -12.88 eV per formula unit
Volume 126.5 Å³ per formula unit, formation energy -18.04 eV per formula unit
Volume 51.6 Å³ per formula unit, formation energy -7.42 eV per formula unit